Why am I doing this? Not sure, but when my therapist, Joan, and I figure it out, I’ll let you know.
Check out Part 1 here, where I tackle the Preface, Introduction, and Chapter 1 (and the fonts). This week, I’m taking on Chapters 2 and 3. Let’s do this!
Chapter 2: Make Your Mark
As you now know…
This is the how Ivanka starts Chapter 2. She assumes she taught me something in Chapter 1. She did not.
But to achieve the greatest impact as a leader means making sure you the fundamentals and acquire the skills to make your mark at your company and in your industry.
If I were her editor, I would have changed this sentence to “KNOW YOUR SHIT.”
By the right people, I mean know the difference between what’s appropriate to ask your peers and what you should be asking you boss; and don’t ask anything you can learn by doing your own research.
As I told you in Part 1, I’ve been a woman who works for more than twenty years. This is the worst piece of advice I have ever seen. I manage two people. (Let’s call them Ira and Ida, because those are the baby names I never got to use). I want Ida and Ira to come to me with questions—any questions—because I KNOW MY SHIT. If you work for someone who says, “I am not your Google,” you work for a fucking asshole.
Don’t ask something that can easily be found online.
No. Just…no. Don’t Wikipedia your your work, people. The best resource is not Reddit; it’s your colleagues.
…so I seek out creative, smart, inspiring people.
If Bob Ross, Bill Gates, and Barack Obama had a baby, I would hire her.
Most people love to talk about themselves and their experiences.
Your Dad sure does love to talk, doesn’t he? Especially to the Russians. About his experiences during the Daily Intelligence Briefing.
As a generation, we’ve stopped listening. We tend to rush to speak first or make our point without truly hearing what the other party has to say.
I’m Gen X; Ivanka is a Millennial. Millennials may have discovered Coachella but they did not discover mansplaining or how to be a self-involved dick. Ever had a business meeting with a man born in 1953? They are pretty adept at speaking first and not truly hearing. Millenials get a lot of flack for stuff, but don’t hang this one on their necks.
In a section called “Sharpen Your Listening Skills,” Ivanka gives some rules for being a better listener.
Heed the 20-second rule.
When you are talking, you get 20 seconds to talk. At 40 seconds, you should be thinking about not talking anymore. At 60 seconds, you need to shut the fuck up. So in addition to speaking, you need to be counting “one Mississippi, two Mississippi.” Food can be on the floor for no more than five seconds and females can talk no more than a minute.
For Productive meetings, Ivanka’s guidelines include “Invite the right people,” “Define the meeting’s purpose,” and “Choose the right medium.” Also:
I wish Ivanka would STFU already. With her Dad as President, we are FUBAR. Everyday, 45 does something awful and I am SMDH, but IOKIYR. Also tell your Dad that FBI does not mean Female Body Inspector.
On public speaking…
Researchers trace the sweaty-palmed, heart-racing reactions we have to public speaking back to the primitive fight or flight response buried deep in our limbic brains; in our cave-dwelling days, a lone human, separate from the group, was a prime target for a predator.
Did this heifer just say PREDATOR?
When I was preparing to speak at the RNC, there were a few strategies I employed that will likely prove useful to anyone getting ready to deliver prepared remarks in front of a group, whether it’s forty people or forty million viewers.
Yes, when I give a speech, I visualize Trump ogling my tits once I’m done. It’s very helpful.
And only 34.9 million people watched you introduce your Dad at he RNC. What is it with you people and inflating numbers?
Ivanka also recommends that before a speech, you should “Check the news.”
Be aware before you speak of anything that might be relevant to your presentation.
I’m tempted to type in something about the latest scandal but I know that from the moment I submit this article to Bekah and Nikki, five new scandals will have emerged.
When you’re focused on simply finding or doing a job in order to make ends meet, the concept of satisfaction at work might the concept of satisfaction at work might seem irrelevant, even precious…
Please Ivanka, don’t do this. Don’t tell women that are working three jobs or just trying to keep the lights on to find passion in their work.
—but similar to passion, connecting with a career, a cause, and our colleagues is an essential component to success.
Dammit, woman! I told you not to do it!
“Authenticity [is] the new currency in business—it matters that much,” explains executive coach Elizabeth Cronise McLaughlin.
I thought Russian rubles were the new currency in business.
Now that you’re forging authentic relationships with your coworkers, how do you best connect with your boss?
By having half your DNA come from him?
I find the best way to broaden your network is to make genuine connections with people across all industries.
I just sent LinkedIn requests to people I don’t know but who work in aerospace, private banking, and gun manufacturing. Fingers crossed!
Another incredible source of contacts is what Grant calls “dormant ties,” comprised of the people you used to know, from your childhood, college or earlier jobs.
So the target audience of this books is women who work AND sell Rodin + Fields. No one wants your LuLaRoe leggings, Ivanka!
When building your network, Ivanka advises:
Take it slow: You wouldn’t ask a guy to be your boyfriend on the first date.
Weinberg suggest building relationships with executives at your company by doing such things as…joining the company running group.
I’m a Boston Marathon qualifier. I’m fast as fuck. I’m not jogging with Tommy from Accounting. Plus, I reek when I run; my funk is not be career building.
Critiscim may be hard to hear, but in the end, it will make you better. Be confident enough to ask questions.
First, Ivanka, this may be hard to hear, but you should stop “writing books.” You are not good at it. And second, don’t be confident and don’t ask me questions. I am not your google!
Chapter 3: Stake Your Claim
This chapter teaches you how “maximize your influence at work.” Be a career Maxxinista! Be an influencer! That’s based on Instagram followers likes, right??
Early in our country’s history, as new territories were acquired or opened,—particularly during the gold rush—a citizen could literally put a stake in the ground and call the land theirs.
Read that sentence again, everyone. I’ll wait.
Are you fucking kidding me, Ivanka? This is aspirational? Manifest Destiny? The gold rush? Westward expansion, removing Natives Americans from their land, and then stealing that land is something you endorse? Native American genocide is your career advice? Why don’t you tell us how you masturbate to twenty dollar bills because they has Andrew Jackson’s face on it?!
Since my parents had instilled such a solid work ethic in my brothers and me…
I soon figured out that you can’t be an expert at everything.
Who knew? Who could have known it would be so hard?
President Trump: "Nobody knew health care could be so complicated"
Bernie Sanders: 😂😂😂https://t.co/jgvS0iaSTF pic.twitter.com/zUvcIKNSr0
— CNN (@CNN) February 28, 2017
To engender loyalty and goodwill, your team needs to feel like you really care about them, and they won’t unless you actually do.
So if Donald had just cared more, Comey would have pledged loyalty at that dinner meeting.
Also, I’m 80 pages into the book, and I still have zero idea what Ivanka actually does for a living.
With that said, if you aren’t naturally a nice person, it doesn’t work to fake it. In my view, there are plenty of brilliant leaders, like Steve Jobs, who weren’t known to be particualry warm but were incredibly effective…
So if I’m naturally a bitch, I should just be a bitch at the office. I’m sure that excuse will work fine when I’m called into HR. Does Ivanka know that when her underlings say “See you next Tuesday,” they don’t really want to see her next Tuesday?
This is one of the many mixed messages I get from Ivanka. Am I trying to engender loyalty by caring or am I trying to be effective by being a raging cow?
At Ivanka Trump, my team and I are striving to create the lives we want to live?
Are striving to create? Just say “creating!” Does the editor hate Ivanka or does she suck at her job.
So how do you build a world-class team? First, you have to find the right people.
Ask a candidate about your candidate’s life outside the office. It’s a window into who she is as a person. When you ask about interests, hobbies, and passions that aren’t work related, you can see what lights her up.
Please don’t ask me in a job interview what passions light me up in a non-work related environment. Unless you want to hear about Thunder Down Under, Sean Spicer finally ratting you people out, MMF romance, and Rafael Nadal’s permanent wedgie.
Pages 86-89, someone else wrote. And if the Trump family history is any guide, Ivanka stiffed this person when it came time for payment.
If she’s creative, I might promote her to our marketing team.
Or to be the Chief Executive of FONTS.
I remember the first time I approached a boss for an increase in pay…
DADDY! I want a raise!
What is the right time to ask for a raise?
Ask during a quiet, unexpected time…
“Even if you decided not to negotiate your financial package, you may want to negotiate other things, like health insurance and references for your next job,” she explains.
Health insurance is key. I’m glad this administration is looking out for us.
My father is renowned for his negotiating skills, so I’ve been fortunate to learn for the very best.
You guys. America is so screwed.
If the negotiation doesn’t warrant an in-person meeting, it’s always best to do things by phone.
No. Do not call me. I hate being called. I will not pick up.
A recruiter can also be a valuable advocate in breaking through the glass ceiling, which unfortunately, still exists.
I’m revoking the privileges of anyone in the Trump family or Trump adjacent from using the words “glass ceiling.” Same for the Bernie Bros. Y’all can’t use it, either.

Copy the lines further down from the one with "C=CCC(O)(C#N)CP(C)C" on.

+++
## Effects of one substituent (computed, gas phase, 298.15 K, ±0.5 kcal/mol)

### Addition of hydrogen cyanide to the carbonyl group with C#N

| substituent | molecule | product | reaction enthalpy (kcal/mol) |
| --- | --- | --- | --- |
| 4-chlorophenyl | CP(C)CC(=O)Cc1ccc(Cl)cc1 | CP(C)CC(O)(C#N)Cc1ccc(Cl)cc1 | -11.2 |
| H | CC(=O)CP(C)C | CP(C)CC(C)(O)C#N | -10.6 |
| 2-furyl | CP(C)CC(=O)Cc1ccco1 | CP(C)CC(O)(C#N)Cc1ccco1 | -10.0 |
| vinyl | C=CCC(=O)CP(C)C | C=CCC(O)(C#N)CP(C)C | -11.2 |
| hydroxy | CP(C)CC(=O)CO | CP(C)CC(O)(C#N)CO | -10.0 |
| cyanomethyl | CP(C)CC(=O)CCC#N | CP(C)CC(O)(C#N)CCC#N | -9.2 |

### Bond dissociation enthalpy

| substituent | molecule | product | bond dissociation enthalpy (kcal/mol) |
| --- | --- | --- | --- |
| acetamido | CSN1CCN(NC(C)=O)CC1 | CSN1[CH]CN(NC(C)=O)CC1 + [H] | 93.9 |
| cyclopropyl | CSN1CCN(C2CC2)CC1 | CSN1[CH]CN(C2CC2)CC1 + [H] | 93.9 |
| methylsulfonyl | CSN1CCN(S(C)(=O)=O)CC1 | CSN1[CH]CN(S(C)(=O)=O)CC1 + [H] | 94.4 |
| vinyl | C=CN1CCN(SC)CC1 | C=CN1C[CH]N(SC)CC1 + [H] | 93.8 |
| formyl | CSN1CCN(C=O)CC1 | CSN1[CH]CN(C=O)CC1 + [H] | 94.3 |
| benzyl | CSN1CCN(Cc2ccccc2)CC1 | CSN1[CH]CN(Cc2ccccc2)CC1 + [H] | 92.6 |
| carboxy | CSN1CCN(C(=O)O)CC1 | CSN1[CH]CN(C(=O)O)CC1 + [H] | 93.9 |
| acetyl | CSN1CCN(C(C)=O)CC1 | CSN1[CH]CN(C(C)=O)CC1 + [H] | 93.4 |
| hydroxy | CSN1CCN(O)CC1 | CSN1[CH]CN(O)CC1 + [H] | 93.7 |
| H | CSN1CCNCC1 | CSN1[CH]CNCC1 + [H] | 93.7 |
| tert-butyl | CSN1CCN(C(C)(C)C)CC1 | CSN1[CH]CN(C(C)(C)C)CC1 + [H] | 95.3 |
| chloro | CSN1CCN(Cl)CC1 | CSN1[CH]CN(Cl)CC1 + [H] | 93.8 |

| substituent | molecule | product | bond dissociation enthalpy (kcal/mol) |
| --- | --- | --- | --- |
| cyano | N#Cc1cccc(CN)c1 | N#Cc1[c]ccc(CN)c1 + [H] | 114.7 |
| difluoromethyl | NCc1cccc(C(F)F)c1 | NCc1cc[c]c(C(F)F)c1 + [H] | 113.1 |
| methoxycarbonyl | COC(=O)c1cccc(CN)c1 | COC(=O)c1[c]ccc(CN)c1 + [H] | 113.8 |
| hydroxy | NCc1cccc(O)c1 | NCc1cc[c]c(O)c1 + [H] | 113.9 |
| methylthio | CSc1cccc(CN)c1 | CSc1[c]ccc(CN)c1 + [H] | 112.4 |
| methylsulfonyl | CS(=O)(=O)c1cccc(CN)c1 | CS(=O)(=O)c1[c]ccc(CN)c1 + [H] | 114.6 |
| mercapto | NCc1cccc(S)c1 | NCc1cc[c]c(S)c1 + [H] | 113.0 |
| nitro | NCc1cccc([N+](=O)[O-])c1 | NCc1cc[c]c([N+](=O)[O-])c1 + [H] | 115.7 |
| 2-furyl | NCc1cccc(-c2ccco2)c1 | NCc1cc[c]c(-c2ccco2)c1 + [H] | 112.9 |
| formyl | NCc1cccc(C=O)c1 | NCc1cc[c]c(C=O)c1 + [H] | 113.4 |
| dimethylamino | CN(C)c1cccc(CN)c1 | CN(C)c1[c]ccc(CN)c1 + [H] | 111.3 |
| bromo | NCc1cccc(Br)c1 | NCc1cc[c]c(Br)c1 + [H] | 114.2 |
+++

| vinyl | C=CCC(=O)CP(C)C | C=CCC(O)(C#N)CP(C)C | -11.2 |
| hydroxy | CP(C)CC(=O)CO | CP(C)CC(O)(C#N)CO | -10.0 |
| cyanomethyl | CP(C)CC(=O)CCC#N | CP(C)CC(O)(C#N)CCC#N | -9.2 |

### Bond dissociation enthalpy

| substituent | molecule | product | bond dissociation enthalpy (kcal/mol) |
| --- | --- | --- | --- |
| acetamido | CSN1CCN(NC(C)=O)CC1 | CSN1[CH]CN(NC(C)=O)CC1 + [H] | 93.9 |
| cyclopropyl | CSN1CCN(C2CC2)CC1 | CSN1[CH]CN(C2CC2)CC1 + [H] | 93.9 |
| methylsulfonyl | CSN1CCN(S(C)(=O)=O)CC1 | CSN1[CH]CN(S(C)(=O)=O)CC1 + [H] | 94.4 |
| vinyl | C=CN1CCN(SC)CC1 | C=CN1C[CH]N(SC)CC1 + [H] | 93.8 |
| formyl | CSN1CCN(C=O)CC1 | CSN1[CH]CN(C=O)CC1 + [H] | 94.3 |
| benzyl | CSN1CCN(Cc2ccccc2)CC1 | CSN1[CH]CN(Cc2ccccc2)CC1 + [H] | 92.6 |
| carboxy | CSN1CCN(C(=O)O)CC1 | CSN1[CH]CN(C(=O)O)CC1 + [H] | 93.9 |
| acetyl | CSN1CCN(C(C)=O)CC1 | CSN1[CH]CN(C(C)=O)CC1 + [H] | 93.4 |
| hydroxy | CSN1CCN(O)CC1 | CSN1[CH]CN(O)CC1 + [H] | 93.7 |
| H | CSN1CCNCC1 | CSN1[CH]CNCC1 + [H] | 93.7 |
| tert-butyl | CSN1CCN(C(C)(C)C)CC1 | CSN1[CH]CN(C(C)(C)C)CC1 + [H] | 95.3 |
| chloro | CSN1CCN(Cl)CC1 | CSN1[CH]CN(Cl)CC1 + [H] | 93.8 |

| substituent | molecule | product | bond dissociation enthalpy (kcal/mol) |
| --- | --- | --- | --- |
| cyano | N#Cc1cccc(CN)c1 | N#Cc1[c]ccc(CN)c1 + [H] | 114.7 |
| difluoromethyl | NCc1cccc(C(F)F)c1 | NCc1cc[c]c(C(F)F)c1 + [H] | 113.1 |
| methoxycarbonyl | COC(=O)c1cccc(CN)c1 | COC(=O)c1[c]ccc(CN)c1 + [H] | 113.8 |
| hydroxy | NCc1cccc(O)c1 | NCc1cc[c]c(O)c1 + [H] | 113.9 |
| methylthio | CSc1cccc(CN)c1 | CSc1[c]ccc(CN)c1 + [H] | 112.4 |
| methylsulfonyl | CS(=O)(=O)c1cccc(CN)c1 | CS(=O)(=O)c1[c]ccc(CN)c1 + [H] | 114.6 |
| mercapto | NCc1cccc(S)c1 | NCc1cc[c]c(S)c1 + [H] | 113.0 |
| nitro | NCc1cccc([N+](=O)[O-])c1 | NCc1cc[c]c([N+](=O)[O-])c1 + [H] | 115.7 |
| 2-furyl | NCc1cccc(-c2ccco2)c1 | NCc1cc[c]c(-c2ccco2)c1 + [H] | 112.9 |
| formyl | NCc1cccc(C=O)c1 | NCc1cc[c]c(C=O)c1 + [H] | 113.4 |
| dimethylamino | CN(C)c1cccc(CN)c1 | CN(C)c1[c]ccc(CN)c1 + [H] | 111.3 |
| bromo | NCc1cccc(Br)c1 | NCc1cc[c]c(Br)c1 + [H] | 114.2 |